Sh. Bhuvneshwar
Assistant Professor
PROGRAMME - B.A Honours in Sanskrit (HPU)
Sanskrit is a very rich language of india.It is a medium to know about ancient Indian history, culture, religion,social life through its text.The academic programmes of Sanskrit courses are desinged to enhance not only professional skill but also develop a deep understanding of rich heritage and dynamic scenario india through various Sanskrit taxts.
- PSO1: Develop a strong concept of ancient Indian history ,philosophy and literature.
- PSO2: Enhance communication skill-liseting ,speaking ,reading,writing.
- PSO3: Practice of taxtual analysis of Sanskrit and vedic Sanskrit texts endows them to develop a critical perspective to assess existing reaserch through careful reading ,anelysis and discussion.
- PSO4: Reasonable understanding of multi-disciplinary relevance of literature of Sanskrit like vedas,upnishadas,grammar ,kavyashastras etc.
- PSO5: After graduation students can apply in the field of teaching (shastri,tgt,school lecturer ,pgt) , upsc,has,and translator.
Course Outcomes:
Under graduate course for Sanskrit Programme (CBCS).
Core course 12 paper of 6 cradits each.
B.A 1st Year Courses
DSC courses : Sanskrit kavya code 101,Sanskrit gadhya kavya code 102.
SKT/MIL dsc 103: niti sahitya.( Classical Sanskrit literature)
It intends to give an understanding of literature,through which students will be able to:
- CO1:Appreciate the development of Sanskrit literature.
- CO2:Negotiate texts independently with grammatical analysis and poetic excellence.
- CO3:Acquainted with the work ;Raghuvansham,and kumarsambhavam of great poet kalidasa ,shishupalvadham of shri harsha ,nitishatkam of bhartrihari ,shuknashopdesh(Kadambari)of banbhatta and shivrajvijyam of ambikaduttvyas.
- CO4:Know about origin and development of different tyeps of mahakavyas ,gadhyakavyas and geetikavyas.
Compulsory courses /aecc -104 :Upnishad Shrimadbhagvadgeeta Paniniyashiksha.
Students would be able to understand:
- CO1.Congnitive and Emotive apparatus.
- CO2.Philosphy of self -management in the geeta through controlling the mind.
- CO3.Self management in the geeta through devotion .
- CO4.Ishavsopnishada and paninia shiksha in world literature.
B.A 2nd year Courses
SKT-DSC 201 Sanskrit natak(classical Sanskrit drama)
Students would be able to learn:
- CO1:The inner structure of Sanskrit drama by themselves.
- CO2:The famous drama of abhigyanshakuntlam of kalidasa and karnbharam of bhasa with a view to giving knowledge of ancient Indian dramatic system.
- CO3:Origin and development of Sanskrit drama.
SKT-DSC 202,203 Sanskrit Grammer (Laghusidhantkaumudi)
Students would be able to understand:
- CO1:The system of Traditional grammer.
- CO2:Sanskrit vocabulary and grammatical construction.
- CO3:Sangya prakaran ,sandhi,karak prakaran according to lagusidhantkaumudi
- CO4:Analysis of Paninian Grammer.
- CO5:Students would be able to write an essay in Sanskrit ,and their language skill will be developed.
SEC-1 SKT/AEEC-205 ayurved ke mul sidhant
SEC-2 SKT/AEEC-206 sanskrit chhand evam gyan
B.A 3rd Year Courses
SKT-DSC301 vyaktitav vikas ka Bhartiya drishitikon
Students will be able to know:
- CO1:Sanskrit from the very beginning.
- CO2:Bhakti yoga ,gun tray of Gita.
- CO3:Self -management in the gita through devotion.
SKT-DSC302 Sahityak samalochna (Poetics and literary criticism)
Students would be able to know :
- CO1:Sanskrit poetics includes concepts like Shabda-shakti ,kavya lakshan ,kavya prayojna ,hetu,rasa ,dhvani etc.
- CO2:The entire domin of Sanskrit poetics such as definition of poetry and purpose of poetry.
- CO3:Division and functions of word and meaning .
SEC-3 SKT-AEEC -301 Bhartiya rangshala
SEC-4 SKT-AEEC 302 vastushokhyam
GE-1 SKT-GE-303 patanjjal yogsutras
Concept of yoga :Restriction of fluctuations by practice(abhyasa) and passionlessness as well as methods of improving behavior dhyan yoga ,karma yoga ,bhakti yoga .
GE-2 SKT-GE-304 bhasha vigyan (Sanskrit linguistics)
Students will be able to comparision and classification of diffrant languages,comparision of laukik and vedic Sanskrit .

# Exercise
Which lines below have "ClC1CC2C" in them? List them unchanged.

# Given
/*
Computed heats of reaction (isolated molecules, 298.15 K, from a machine-learned potential, ±2 kJ/mol):

reaction: type; heat of reaction (kJ/mol)
C1=CC2CCC1C2 + bromine (BrBr) -> BrC1C2CCC(C2)C1Br: addition of bromine to the C=C bond; -144
C1=CC2CCC1C2 + hydrogen chloride (Cl) -> ClC1CC2CCC1C2: addition of hydrogen chloride to the C=C bond; -86
C1=CC2CCC1C2 + chlorine (ClCl) -> ClC1CC2C=CC1C2 + hydrogen chloride (Cl): chlorination of a saturated carbon; -131
C1=CC2CCC1C2 + chlorine (ClCl) -> ClC1C2C=CC1CC2 + hydrogen chloride (Cl): chlorination of a saturated carbon; -136
*/

# Solution
C1=CC2CCC1C2 + hydrogen chloride (Cl) -> ClC1CC2CCC1C2: addition of hydrogen chloride to the C=C bond; -86
C1=CC2CCC1C2 + chlorine (ClCl) -> ClC1CC2C=CC1C2 + hydrogen chloride (Cl): chlorination of a saturated carbon; -131